Friday, January 18, 2013

For Girls Only! (Really!)

First, let me say that this post is for GIRLS ONLY

OMG! This edition featured a-ha!
I looove them! I didn't know where Norway
was before they, like, came along. I'm pretty sure
 I, like, bought this magazine and, like, hung it
on my bedroom wall. And, like, in my locker.
And this post has nothing to do with living in Guatemala and everything to do with being a GIRRRL. Like Teen Beat magazine, Spanxx and Duran Duran, men just won’t get it. Nor, will they want to.

That being said -- men, consider yourselves warned. Read on, if you dare.

(Seriously guys, this is your last warning! Spare yourselves! Go away! Close this window and surf the web for techie stuff or motor oil or porn or whatever manly men look at online. Because if you’re like some men I know who break out in a cold sweat when the word tampon is mentioned, you will want to stop reading NOW.)

...Waiting for the men to leave... Tapping my foot impatiently... Are the men gone yet? Ok, good. Let's carry on, shall we?

Every 28 days I tell myself, “This is just too funny not to share.” So, here I am, sharing away.

I guess Playtex figured calling them
"Playtex Sport" was more effective than
calling them "Playtex Lounge Around
and Eat Chocolate All Damn Day" 
Basically I’d like to know: When did tampons become fortune cookies? Yep, you heard me. I want to know when tampons started giving us gals advice on how to live our lives.

Let me do some ‘splaining... Last year, I bought a box of Playtex Sport tampons. They come in a hot pink box and have silhouettes of women dancing and jogging and playing tennis and ALL of those fun and frisky things we ladies do when we’re on our periods. (And golly, if you're like me, sometimes you find yourself dancing and jogging while you play tennis. Mm-hmm.) The box is fun and cheerful and just looks like something you’d want to see waving at you from under your bathroom sink. 

But really – I think it’s time for truth in advertising. Why not have a box showing what it’s really like when Auntie Flo comes a-calling? Like, a silhouette of a woman growling and killing off a tube of cookie dough. Or, maybe a silhouette of a gal curled up on the sofa with a heating pad. Or – better yet – a woman chasing a man around with a knife after he said something stupid to her like, “Oh, come on! Cramps can’t be that bad!”
God bless the person who figured out how to package
and sell cookie dough like this... You are my hero.

Next comes numbers from a calculation. The article continues afterwards.
<<<
## Relaxed crystal structures (computed, ±0.05 eV per atom)

### ZnCu2SnSe3S
Space group P1 (No. 1), 8 atoms in the conventional cell
Cell: a = 5.606 Å, b = 5.613 Å, c = 6.838 Å, α = 114.09 °, β = 113.89 °, γ = 90.21 °
Zn ×1 at 0.2539 0.7372 0.4951; neighbours 1 S at 2.35 Å, 3 Se at 2.44 Å
Cu ×1 at 0.0201 0.0161 0.0141; neighbours 1 S at 2.29 Å, 3 Se at 2.43 Å
Cu ×1 at 0.7278 0.2538 0.4874; neighbours 1 S at 2.28 Å, 3 Se at 2.41 Å
Sn ×1 at 0.4971 0.4947 0.0012; neighbours 1 S at 2.43 Å, 3 Se at 2.53 Å
Se ×1 at 0.8855 0.8904 0.2610; neighbours 2 Cu at 2.43 Å, 1 Zn at 2.45 Å, 1 Sn at 2.54 Å
Se ×1 at 0.1054 0.6255 0.7428; neighbours 2 Cu at 2.43 Å, 1 Zn at 2.44 Å, 1 Sn at 2.53 Å
Se ×1 at 0.6370 0.1107 0.7433; neighbours 2 Cu at 2.41–2.43 Å, 1 Zn at 2.45 Å, 1 Sn at 2.53 Å
S ×1 at 0.3733 0.3716 0.2552; neighbours 2 Cu at 2.28 Å, 1 Zn at 2.35 Å, 1 Sn at 2.43 Å
Volume 175.9 Å³ per formula unit, formation energy -4.49 eV per formula unit

---

### EuMn2As2
Space group P-3m1 (No. 164), 5 atoms in the conventional cell
Cell: a = 4.286 Å, c = 7.187 Å
Eu ×1 at 0.0000 0.0000 0.5000; neighbours 6 As at 3.11 Å, 6 Mn at 3.67 Å, 6 Eu at 4.29 Å
Mn ×2 at 0.6667 0.3333 0.8779; neighbours 4 As at 2.58–2.61 Å, 3 Mn at 3.03 Å, 3 Eu at 3.67 Å
As ×2 at 0.6667 0.3333 0.2370; neighbours 4 Mn at 2.58–2.61 Å, 3 Eu at 3.11 Å
Volume 114.3 Å³ per formula unit, formation energy -4.28 eV per formula unit

---

### Li2V2F7
Space group P-1 (No. 2), 22 atoms in the conventional cell
Cell: a = 5.337 Å, b = 6.670 Å, c = 8.441 Å, α = 70.88 °, β = 74.54 °, γ = 83.61 °
Li ×2 at 0.3416 0.7664 0.9013; neighbours 4 F at 1.80–1.94 Å
Li ×2 at 0.8729 0.9742 0.7529; neighbours 4 F at 1.83–1.92 Å
V ×2 at 0.2917 0.2814 0.8162; neighbours 6 F at 2.01–2.15 Å
V ×2 at 0.8156 0.5179 0.6723; neighbours 6 F at 1.83–2.05 Å
F ×2 at 0.6389 0.8167 0.9476; neighbours 2 Li at 1.82–1.85 Å, 1 V at 2.01 Å
F ×2 at 0.9013 0.3898 0.8902; neighbours 2 V at 1.91–2.13 Å, 1 Li at 1.94 Å
F ×2 at 0.4497 0.5746 0.7736; neighbours 1 Li at 1.88 Å, 2 V at 1.96–2.10 Å
F ×2 at 0.9162 0.7896 0.6240; neighbours 1 V at 1.83 Å, 1 Li at 1.85 Å
F ×2 at 0.6855 0.2409 0.7043; neighbours 1 Li at 1.92 Å, 2 V at 1.96–2.09 Å
F ×2 at 0.1656 0.0075 0.8156; neighbours 2 Li at 1.80–1.83 Å, 1 V at 2.02 Å
F ×2 at 0.1883 0.4253 0.5735; neighbours 3 V at 1.99–2.15 Å
Volume 136.8 Å³ per formula unit, formation energy -33.76 eV per formula unit

---

### DyAs2O2
Space group P1 (No. 1), 20 atoms in the conventional cell
Cell: a = 7.414 Å, b = 7.846 Å, c = 7.910 Å, α = 113.66 °, β = 93.25 °, γ = 117.76 °
Dy ×1 at 0.0783 0.9073 0.2490; neighbours 4 O at 2.13–2.30 Å, 2 As at 3.13–3.15 Å
Dy ×1 at 0.6327 0.8332 0.6921; neighbours 4 O at 2.09–2.48 Å, 3 As at 2.89–3.88 Å
Dy ×1 at 0.1764 0.9319 0.8351; neighbours 5 O at 2.13–2.34 Å, 1 As at 3.81 Å
Dy ×1 at 0.1525 0.3525 0.1892; neighbours 5 O at 2.20–2.38 Å, 1 As at 3.09 Å
As ×1 at 0.1467 0.5026 0.6713; neighbours 1 O at 1.82 Å, 2 As at 2.42–2.60 Å
As ×1 at 0.8370 0.4485 0.4413; neighbours 1 O at 1.78 Å, 2 As at 2.43–2.60 Å
As ×1 at 0.6257 0.8589 0.0941; neighbours 1 O at 1.82 Å, 2 As at 2.43–2.47 Å
As ×1 at 0.5927 0.5479 0.1194; neighbours 2 As at 2.43–2.47 Å, 3 Dy at 3.09–3.81 Å
As ×1 at 0.9898 0.1306 0.6176; neighbours 1 O at 1.90 Å, 1 As at 2.42 Å, 1 Dy at 2.89 Å
As ×1 at 0.7558 0.4044 0.8805; neighbours 1 O at 1.84 Å, 2 As at 2.47–2.50 Å
As ×1 at 0.4973 0.8912 0.3808; neighbours 1 O at 1.81 Å, 2 As at 2.47 Å, 1 Dy at 2.89 Å
>>>
(end of the data)

Ah, but I digress...

I'm not sure when I first noticed, but WOW. Really, WOWWW. I guess it was when I was holding the wrapped tampon in my hand, trying to figure out which end was “up” and what end to tear open, when I first saw the WRITING ON THE WRAPPER. Yes, there were words on the wrapper. And not just “You are holding a Playtex Sport Tampon.” Nosirree. It was a secret message sent to me directly from the Tampon Gods. It said, “Go for the standing ovation.” Really? I should go for the standing ovation? Hell yeah! So, from that moment, I decided I was going to go for the standing ovation that day. Because my tampon told me so.

YEAH! Go get 'em, tiger! Conquer the world! RRROWL!
After that, every time I pulled a tampon out of the box I felt like I was going on a new and exciting adventure. I never knew what little message it was going to tell me, like “Game on!” or “Practice makes perfect,” or “Live Fearlessly!” Live fearlessly? Ok, next time I encounter a Nightmare Bug, I'll lasso that sucker, teach it to ride on my shoulder and name it Norman. And I will do it all without an ounce of fear. Because my tampon told me so.

I have to admit, the messages were sort of hard to read – yellow ink on a light green wrapper – but for those of you who are farsighted or damn near blind, it would be worth buying a new pair of glasses or getting an eye transplant just to read these inspirational comments.

I remember being so excited about my magical inspirational tampons that I tried to give my dear friend Marnie one of my tampons to prove I wasn’t making it up. “Look!” I said. “It says Strive to be your best! Unfortunately, we were having this conversation during lunch... At the Cheesecake Factory. (Sometimes I forget I’m in public... And okaaay, fiiiiiiine. I guess handing a tampon to someone over the table at a nice restaurant is considered a Romper Room No-No. Yada-yada-yada...) Marnie, being the level-headed and sweet person that she is, glanced at the tampon to appease me, then looked around and discreetly handed it back, as if we were exchanging illegal drugs right there in front of the lunchtime crowd. (How funny would it have been if the waiter walked up just then and caught us? Oooh, the laughs we would have had!)  

I sorta wish Playtex would print things like, “Don’t even think about wearing those white pants,” or “You are only supposed to take two Midol at a time,” or “Don’t kill your boyfriend/husband because murder is illegal which, let’s face it, are what we really need to hear when Auntie Flo is in town.

If only Joan of Arc had Playtex Sport
tampons cheering her on, things might
have ended so much differently for her. 
For anyone who is thinking, "My old tampon just isn't bringing me the satisfaction or inspiration I'm looking for," and in the market for a new box of tampons, I highly recommend these. Not only for their impressive tamponic performance, but also because you will giggle like a silly little schoolgirl every time you read the wrapper and pop open a new one. Your period will no longer be a pain you have to live through, but an inspirational adventure.

My very favorite tamponic comment to date is, “Go out. Have fun. Trust your tampon.”

Because let’s face it – if you can’t trust your tampon, who can you trust?

Until we meet again, stay thirsty, my girlfriends!

P.S. If you are a man and managed to read this entire post without saying “Ooooh, grooooss!” and/or breaking into hives, give yourself a pat on the back for being brave. I promise not to tell on you, so no one is going to come and take your Man Card away. :-)